Data Alchemy

I've spent the last 10 years messing with someone or other's data and helping turn it into shareholder value - from multi-national Fortune 100 companies to tiny bootstrapped startups and with full-scale Enterprise Business Intelligence to just a few guys and a machine-learning algorithm in the cloud. There's a common thread running though the most successful cases - these are the companies that really nailed it. (November 2011)

The Value Added Aggregator

Retailing has been with us for as long as we can remember. Aggregation and Comparison Sites are today's drivers of traffic and how consumers search for products. Vendor Relationship Management (VRM) has yet to take off bringing the ability for consumers to interact with vendors of products. Do retailers need to behave more like aggregators, particularly as they grow their marketplaces? How are retailers gradually and perhaps unconsciously beginning to adopt VRM practices?
(July 2011)

The page is interrupted here by simulation data:
## Proton affinities (calculated, isolated molecules, 298.15 K, ±1.9 kJ/mol)

### ClC1CCOCC1

| ion formed | atom | proton affinity (kJ/mol) |
| --- | --- | --- |
| ClC1CC[OH+]CC1 | O | 810 |

### FC(F)(F)C1CCOCC1

| ion formed | atom | proton affinity (kJ/mol) |
| --- | --- | --- |
| FC(F)(F)C1CC[OH+]CC1 | O | 794 |

### N#CC1CCOCC1

| ion formed | atom | proton affinity (kJ/mol) |
| --- | --- | --- |
| [NH+]#CC1CCOCC1 | N | 800 |
| N#CC1CC[OH+]CC1 | O | 790 |

### O=C(O)C1CCOCC1

| ion formed | atom | proton affinity (kJ/mol) |
| --- | --- | --- |
| OC(=[OH+])C1CCOCC1 | O | 807 |

### OCC1CCOCC1

| ion formed | atom | proton affinity (kJ/mol) |
| --- | --- | --- |
| OCC1CC[OH+]CC1 | O | 872 |

### C=C(C)C1=NCCO1

| ion formed | atom | proton affinity (kJ/mol) |
| --- | --- | --- |
| C=C(C)C1=[NH+]CCO1 | N | 958 |

### CC(=O)C1=NCCO1

| ion formed | atom | proton affinity (kJ/mol) |
| --- | --- | --- |
| CC(=O)C1=[NH+]CCO1 | N | 916 |
| CC(=[OH+])C1=NCCO1 | O | 830 |
| CC(=O)C1=NCC[OH+]1 | O | 767 |

### CC(=O)CC1=NCCO1

| ion formed | atom | proton affinity (kJ/mol) |
| --- | --- | --- |
| CC(=O)CC1=[NH+]CCO1 | N | 964 |

### CC(=O)OC1=NCCO1

| ion formed | atom | proton affinity (kJ/mol) |
| --- | --- | --- |
| CC(=O)OC1=[NH+]CCO1 | N | 950 |

### CC(C)(C)C1=NCCO1

| ion formed | atom | proton affinity (kJ/mol) |
| --- | --- | --- |
| CC(C)(C)C1=[NH+]CCO1 | N | 959 |

### CC(C)C1=NCCO1

| ion formed | atom | proton affinity (kJ/mol) |
| --- | --- | --- |
| CC(C)C1=[NH+]CCO1 | N | 954 |

### CC1=NCCO1

| ion formed | atom | proton affinity (kJ/mol) |
| --- | --- | --- |
| CC1=[NH+]CCO1 | N | 941 |


## Computed proton affinities (isolated molecules, 298.15 K, ±0.02 eV)

### OC1COC(F)C1

ion formed	atom	proton affinity (eV)
[OH2+]C1COC(F)C1	O	8.150
OC1C[OH+]C(F)C1	O	8.022

### OC1COC(O)C1

ion formed	atom	proton affinity (eV)
OC1COC([OH2+])C1	O	8.706
OC1C[OH+]C(O)C1	O	8.580

### OC1COC(c2ccccc2)C1

ion formed	atom	proton affinity (eV)
OC1C[OH+]C(c2ccccc2)C1	O	8.852
[OH2+]C1COC(c2ccccc2)C1	O	8.500

### OCC1CC(C(F)(F)F)CO1

ion formed	atom	proton affinity (eV)
OCC1CC(C(F)(F)F)C[OH+]1	O	8.521

### OCC1CC(O)CO1

ion formed	atom	proton affinity (eV)
OCC1CC([OH2+])CO1	O	9.022
OC1COC(C[OH2+])C1	O	9.004
OCC1CC(O)C[OH+]1	O	8.844

### OCC1COC(Br)C1

ion formed	atom	proton affinity (eV)
OCC1C[OH+]C(Br)C1	O	8.583
[OH2+]CC1COC(Br)C1	O	8.509

### OCC1COC(C(F)(F)F)C1

ion formed	atom	proton affinity (eV)
OCC1C[OH+]C(C(F)(F)F)C1	O	8.584

### OCC1COC(F)C1

ion formed	atom	proton affinity (eV)
OCC1C[OH+]C(F)C1	O	8.592
[OH2+]CC1COC(F)C1	O	8.565

### OOC1CC(Cl)CO1

ion formed	atom	proton affinity (eV)
OOC1CC(Cl)C[OH+]1	O	8.259
[OH2+]OC1CC(Cl)CO1	O	7.859

### OOC1CCCO1

ion formed	atom	proton affinity (eV)
OOC1CCC[OH+]1	O	8.494

### SC1CC(C2CC2)CO1

ion formed	atom	proton affinity (eV)
[SH2+]C1CC(C2CC2)CO1	S	8.533
SC1CC(C2CC2)C[OH+]1	O	8.479

### SC1CC(Cc2ccccc2)CO1

ion formed	atom	proton affinity (eV)
SC1CC(Cc2ccccc2)C[OH+]1	O	8.873

VRM, Fourth Party and the Empowered Consumer

What happens when you reverse the marketing funnel and you allow a consumer to specify exactly what they want? So a merchant or manufacturer would be able to go to the market and ask 'who is looking for this item at this price at this location?' and will obtain a list of qualified buyers. A number of ideologies and start-ups are taking advantage of web-technology to allow consumers to publish their needs and wants - will the end-result be a new breed of electronically enabled 'middle-men'? (April 2011)

/*
# Computed effects of one substituent (isolated molecules, 298.15 K, ±0.6 kcal/mol)

## Bond dissociation enthalpy

substituent: molecule; product; bond dissociation enthalpy (kcal/mol)
bromo: CC(=O)ON1CCC(Br)CC1=O; CC(=O)ON1CCC(Br)[CH]C1=O + [H]; 93.6
hydroxymethyl: CC(=O)ON1CCC(CO)CC1=O; CC(=O)ON1CCC(CO)[CH]C1=O + [H]; 95.4
methoxy: COC1CCN(OC(C)=O)C(=O)C1; COC1[CH]C(=O)N(OC(C)=O)CC1 + [H]; 96.0
formyl: CC(=O)ON1CCC(C=O)CC1=O; CC(=O)ON1CCC(C=O)[CH]C1=O + [H]; 96.2
cyano: CC(=O)ON1CCC(C#N)CC1=O; CC(=O)ON1CCC(C#N)[CH]C1=O + [H]; 96.5

## Proton affinity

substituent: molecule; product; proton affinity (kcal/mol)
trifluoromethyl: CC(=O)Nc1nc(C(F)(F)F)cs1; CC(=O)Nc1[nH+]c(C(F)(F)F)cs1; 212.0
methylsulfonyl: CC(=O)Nc1nc(S(C)(=O)=O)cs1; CC(=O)Nc1[nH+]c(S(C)(=O)=O)cs1; 214.3
H: CC(=O)Nc1nccs1; CC(=O)Nc1[nH+]ccs1; 222.9
ethyl: CCc1csc(NC(C)=O)n1; CCc1csc(NC(C)=O)[nH+]1; 226.9
aminomethyl: CC(=O)Nc1nc(CN)cs1; CC(=O)Nc1[nH+]c(CN)cs1; 229.0
*/

Retail Futures - The Technology Imperative

The provocation is that a traditional retailer’s current set of capabilities and differentiators no longer delivers competitive advantage: Drop Ship Vendors, Third Party Logistics and Last Mile Delivery, Electronically Fulfilled Products, International Fulfillment Agencies, Payment Transaction Handlers, Auction Sellers, Marketplaces and Full-Service Ecommerce Cloud Services have removed the barrier to entry. A host of new entrants, not instantly recognizable as retailers, is turning the retail experience inside out.

Priming the iPad for for Frictionless Retailing

Back in the late nineties Jeff Bezos of coined the term 'frictionless retailing' - throwing down the gauntlet to online retailers to improve product search, personalization, customer loyalty, recommendations and simplified carts and payments - yet today the consumer experience is far from frictionless. The arrival of the iPad could enable online retailers bring their shopping experiences up to date.